Page 43 of The Hero

“My compliments, Dunhill,” Gideon acknowledged grimly.

“Papa!” Harry raised her head to glare at him as Gideon reached the top of the staircase.

Her father shrugged. “I will see you both for dinner this evening. And, Oxford…”

Harry found herself turned in a circle as Gideon swung round to look down at her father. “Yes?” he prompted.

“It seems I was mistaken in the reason for your visit.” There was a question in his voice.

“I am sorry for that. Do I have your permission to proceed, sir?”

Amusement twinkled in her father’s eyes. “You do.”

“Papa—” Her words came to an abrupt halt as a hand landed on her bottom. Not because the smack was painful, the skirts of her gown and her drawers acting as a buffer. It was more of a shock. “You are a barbarian.” She hit her fists against Gideon’s back. “A monster. A savage—”

“We will discuss my shortcomings after we have dealt with yours,” Gideon told her grimly as he pushed open the door to her bedchamber and stepped inside before firmly closing and locking the door behind him.

“I do not have any short—” Harry was robbed of words again as Gideon sat on the side of her bed and she found herself thrown over his thighs. She let out an indignant scream as Gideon, as he had said he would, began to spank her.

“I have been looking forward to seeing you again for weeks,” he gritted after landing the first smack. “I did not expect to be verbally attacked by you the moment I entered your father’s house.” He gave her another painful smack. “You are an undisciplined hellion.” Another. “A hoyden, sent to try me.” And another. “All I want to do is hold you and kiss you, and instead, I am berated and upbraided the moment—”

“You want to hold me and kiss me?” Harry arched her back as she turned to look at him over her shoulder.

He nodded. “I have thought of doing little else since I last saw you.”

Harry studied him properly for the first time since his arrival, easily noting there were more lines bracketing his eyes and mouth, and that he had dark shadows under those same eyes. His face also looked thinner, as if he had been too busy in recent weeks to have ensured he ate regularly.

She swallowed. “I have wanted that too,” she admitted huskily.

Gideon stilled. “You have?”

She nodded. “More than anything.”

Gideon helped her to first stand and then pulled her to sit on his thighs. “I love you, Henrietta Church.”

She placed her hands on his shoulders as she stared at him in awe. “You do?”

He nodded. “I do. Very much. Would you please grant me the honor of agreeing to become my wife?”

Harry was shocked into silence, unable to believe Gideon wished to marry her.

“Are you sure you wish to take me on as your duchess?” she prompted shyly once she was able to speak. “I am nothing like the other ladies of Society.”

“Thank God,” he murmured his relief.

“But won’t your friends be disappointed in your choice?”

He chuckled. “Ask me that again when you have met their wives.”

Implying, Harry hoped, that those other ladies could occasionally behave as scandalously as she often did. If so, the future promised to be—

“Is it too much to expect that you might…return my feelings?” Gideon prompted hopefully.

“Well, of course I return them,” she chided. “Why else would I have been so angry with you when you arrived all these weeks later without sending me a single word of your health or whereabouts since we were last together?” she reproved. “I have been—”


“—worried constantly—”

Exercise.
One line further on contains "[CH]=CCC(O)C[N+](=O)[O-]". Quote it in full.

Given.
____________
Calculated bond strengths (gas phase, 298.15 K, ±2 kJ/mol)

COC(=O)C1CCC(OC(F)(F)F)CC1

bond	radicals formed	bond dissociation enthalpy (kJ/mol)
C-O	[CH3] + [O]C(=O)C1CCC(OC(F)(F)F)CC1	367
C-O	C[O] + O=[C]C1CCC(OC(F)(F)F)CC1	421
C-C	CO[C]=O + FC(F)(F)OC1CC[CH]CC1	388
C-O	COC(=O)C1CC[CH]CC1 + [O]C(F)(F)F	422
C-O	COC(=O)C1CCC([O])CC1 + F[C](F)F	443
C-F	COC(=O)C1CCC(O[C](F)F)CC1 + [F]	536
C-H	[CH2]OC(=O)C1CCC(OC(F)(F)F)CC1 + [H]	416
C-H	COC(=O)[C]1CCC(OC(F)(F)F)CC1 + [H]	383
C-H	COC(=O)C1[CH]CC(OC(F)(F)F)CC1 + [H]	418
C-H	COC(=O)C1C[CH]C(OC(F)(F)F)CC1 + [H]	421
C-H	COC(=O)C1CC[C](OC(F)(F)F)CC1 + [H]	415

[SiH3]CO[SiH2]c1ccc(Cl)cc1

bond	radicals formed	bond dissociation enthalpy (kJ/mol)
C-Si	[SiH3] + [CH2]O[SiH2]c1ccc(Cl)cc1	332
C-O	[CH2][SiH3] + [O][SiH2]c1ccc(Cl)cc1	374
O-Si	[O]C[SiH3] + [SiH2]c1ccc(Cl)cc1	444
C-Si	[SiH2]OC[SiH3] + Clc1cc[c]cc1	430
C-Cl	[SiH3]CO[SiH2]c1cc[c]cc1 + [Cl]	405
Si-H	[SiH2]CO[SiH2]c1ccc(Cl)cc1 + [H]	388
C-H	[SiH3][CH]O[SiH2]c1ccc(Cl)cc1 + [H]	382
Si-H	[SiH3]CO[SiH]c1ccc(Cl)cc1 + [H]	391
C-H	[SiH3]CO[SiH2]c1[c]cc(Cl)cc1 + [H]	467
C-H	[SiH3]CO[SiH2]c1c[c]c(Cl)cc1 + [H]	478

C=CCC(O)C[N+](=O)[O-]

bond	radicals formed	bond dissociation enthalpy (kJ/mol)
C-C	[CH]=C + [CH2]C(O)C[N+](=O)[O-]	426
C-C	[CH2]C=C + O=[N+]([O-])C[CH]O	299
C-O	C=CC[CH]C[N+](=O)[O-] + [OH]	403
C-C	C=CC[CH]O + [CH2][N+](=O)[O-]	366
C-H	[CH]=CCC(O)C[N+](=O)[O-] + [H]	465
C-H	C=[C]CC(O)C[N+](=O)[O-] + [H]	453
C-H	C=C[CH]C(O)C[N+](=O)[O-] + [H]	363
C-H	C=CC[C](O)C[N+](=O)[O-] + [H]	390
O-H	C=CCC([O])C[N+](=O)[O-] + [H]	453
C-H	C=CCC(O)[CH][N+](=O)[O-] + [H]	412
C-N	[CH2]C(O)CC=C + O=[N+][O-]	262

C=CC(C)CC(C=C)C(=O)O

bond	radicals formed	bond dissociation enthalpy (kJ/mol)
C-C	[CH]=C + C=CC(C[CH]C)C(=O)O	417
C-C	C=C[CH]CC(C=C)C(=O)O + [CH3]	315
C-C	C=C[CH]C + [CH2]C(C=C)C(=O)O	315
C-C	[CH2]C(C)C=C + C=C[CH]C(=O)O	298
C-C	C=CC(C)C[CH]C(=O)O + [CH]=C	390
C-C	C=C[CH]CC(C)C=C + O=[C]O	324
C-O	C=CC(C)CC([C]=O)C=C + [OH]	455
C-H	[CH]=CC(C)CC(C=C)C(=O)O + [H]	466
C-H	C=[C]C(C)CC(C=C)C(=O)O + [H]	452
C-H	C=C[C](C)CC(C=C)C(=O)O + [H]	350
C-H	[CH2]C(C=C)CC(C=C)C(=O)O + [H]	427
C-H	C=CC(C)[CH]C(C=C)C(=O)O + [H]	421
C-H	C=C[C](CC(C)C=C)C(=O)O + [H]	336
C-H	C=[C]C(CC(C)C=C)C(=O)O + [H]	457
C-H	[CH]=CC(CC(C)C=C)C(=O)O + [H]	467
O-H	C=CC(C)CC(C=C)C([O])=O + [H]	457

CCCC(O)(C#N)C(=O)OC

bond	radicals formed	bond dissociation enthalpy (kJ/mol)
C-C	[CH3] + [CH2]CC(O)(C#N)C(=O)OC	375
C-C	[CH2]C + [CH2]C(O)(C#N)C(=O)OC	385
C-C	[CH2]CC + COC(=O)[C](O)C#N	301
C-O	CCC[C](C#N)C(=O)OC + [OH]	342
C-C	CCC[C](O)C(=O)OC + [C]#N	411
C-C	CCC[C](O)C#N + CO[C]=O	327
C-O	CCCC(O)([C]=O)C#N + C[O]	430
C-O	CCCC(O)(C#N)C([O])=O + [CH3]	387
C-H	[CH2]CCC(O)(C#N)C(=O)OC + [H]	426
C-H	C[CH]CC(O)(C#N)C(=O)OC + [H]	413
C-H	CC[CH]C(O)(C#N)C(=O)OC + [H]	425
O-H	CCCC([O])(C#N)C(=O)OC + [H]	467
C-H	[CH2]OC(=O)C(O)(C#N)CCC + [H]	421

O=C(O)c1csc(Br)n1

bond	radicals formed	bond dissociation enthalpy (kJ/mol)
C-O	O=[C]c1csc(Br)n1 + [OH]	463
C-C	O=[C]O + Brc1n[c]cs1	450
C-Br	O=C(O)c1cs[c]n1 + [Br]	331
O-H	[O]C(=O)c1csc(Br)n1 + [H]	466
C-H	O=C(O)c1[c]sc(Br)n1 + [H]	505

C=CCCC(C=C)C1CC1

bond	radicals formed	bond dissociation enthalpy (kJ/mol)
C-C	[CH]=C + [CH2]CC(C=C)C1CC1	421
C-C	[CH2]C=C + [CH2]C(C=C)C1CC1	317
C-C	[CH2]CC=C + C=C[CH]C1CC1	308
C-C	C=CCC[CH]C1CC1 + [CH]=C	410
C-C	C=C[CH]CCC=C + [CH]1CC1	354
C-H	[CH]=CCCC(C=C)C1CC1 + [H]	466
C-H	C=[C]CCC(C=C)C1CC1 + [H]	450
C-H	C=C[CH]CC(C=C)C1CC1 + [H]	358
C-H	C=CC[CH]C(C=C)C1CC1 + [H]	418
C-H	C=CCC[C](C=C)C1CC1 + [H]	352
____________

Solution.
C-H	[CH]=CCC(O)C[N+](=O)[O-] + [H]	465